Today was my last day at Impero

Jacopo Daeli
2 min readSep 30, 2016

Today was my last day at Impero. After 33 amazing months, I decided to leave and join Pikichat, a French company which operates Tribe in Paris and San Francisco through the US subsidiary. I’m very pleased to help Cyril Paglino and his team to scale their application to million of users.

End of an era as new one starts now.

What I learned at Impero?

I’ve definitely leaned much more than I’ve expected. Because I have no idea where to start, I’ll do few examples.

Managing and deploying Docker containers on AWS with Deis

Early this year I moved all Impero’s projects into Deis with Docker. Deis is an open source PaaS (Platform as a Service) that makes it easy for teams to create and manage applications on Kubernetes (previously on fleet).
The main challenges doing this were:
- containerize all the projects with Docker
- deploy Deis on AWS
- setup Papertrail and Sumo Logic to analyze the logs
I’ve also built for comparing purposes a log analytics platform using Logstash, Kafka, Elasticsearch and Kibana on AWS (after comparing we decided to use Papertrail and Sumo Logic).

Building production ready React/Redux applications

Next comes simulation data. The piece continues afterwards.
+++
# Crystal structures (computed, from a machine-learned potential, ±3 kJ/mol per atom)

### Ce2Nd2O7
Space group Pmma (No. 51), 22 atoms in the conventional cell
Cell: a = 7.775 Å, b = 3.771 Å, c = 11.019 Å
Ce ×2; neighbours 8 O at 2.28–2.60 Å
Ce ×2; neighbours 8 O at 2.31–2.43 Å
Nd ×2; neighbours 6 O at 2.34–2.37 Å
Nd ×2; neighbours 6 O at 2.25–2.37 Å
O ×2; neighbours 2 Nd at 2.34 Å, 2 Ce at 2.39 Å
O ×4; neighbours 3 Nd at 2.29–2.37 Å, 1 Ce at 2.60 Å
O ×2; neighbours 4 Ce at 2.28–2.43 Å
O ×4; neighbours 3 Ce at 2.31–2.33 Å, 1 Nd at 2.37 Å
O ×2; neighbours 2 Nd at 2.25 Å, 2 Ce at 2.33 Å
Volume 161.6 Å³ per formula unit, formation energy -3938 kJ/mol

---

### Na4ZrC8O19
Space group C222_1 (No. 20), 128 atoms in the conventional cell
Cell: a = 7.804 Å, b = 18.368 Å, c = 11.674 Å
Na ×8; neighbours 7 O at 2.25–2.85 Å
Na ×4; neighbours 8 O at 2.41–2.80 Å
Na ×4; neighbours 6 O at 2.24–2.63 Å
Zr ×4; neighbours 8 O at 2.17–2.24 Å
C ×8; neighbours 2 O at 1.22–1.29 Å, 1 C at 1.54 Å
C ×8; neighbours 2 O at 1.24–1.27 Å, 1 C at 1.53 Å
C ×8; neighbours 2 O at 1.22–1.30 Å, 1 C at 1.54 Å
C ×8; neighbours 2 O at 1.22–1.29 Å, 1 C at 1.53 Å
O ×8; neighbours 1 C at 1.29 Å, 1 Zr at 2.17 Å, 1 Na at 2.24 Å
O ×8; neighbours 1 C at 1.27 Å, 1 Zr at 2.21 Å, 1 Na at 2.71 Å
O ×8; neighbours 1 C at 1.30 Å, 1 Zr at 2.17 Å, 1 Na at 2.52 Å
O ×8; neighbours 1 C at 1.29 Å, 1 Zr at 2.24 Å, 2 Na at 2.25–2.58 Å
O ×8; neighbours 1 C at 1.22 Å, 1 Na at 2.41 Å
O ×8; neighbours 1 C at 1.24 Å, 3 Na at 2.42–2.80 Å
O ×8; neighbours 1 C at 1.22 Å, 1 Na at 2.53 Å
O ×8; neighbours 1 C at 1.22 Å, 1 Na at 2.25 Å
O ×4; neighbours 2 O at 1.27 Å, 2 Na at 2.85 Å
O ×8; neighbours 1 O at 1.27 Å, 2 Na at 2.55–2.63 Å
Volume 418.4 Å³ per formula unit, formation energy -4682 kJ/mol

---

### Li2VP2O7
Space group P2_1/c (No. 14), 96 atoms in the conventional cell
Cell: a = 10.976 Å, b = 9.686 Å, c = 9.770 Å, β = 102.79 °
Li ×4; neighbours 5 O at 1.89–2.30 Å
Li ×4; neighbours 4 O at 1.87–2.03 Å
Li ×4; neighbours 4 O at 1.88–2.08 Å
Li ×4; neighbours 5 O at 1.94–2.41 Å
V ×4; neighbours 6 O at 2.12–2.17 Å
V ×4; neighbours 6 O at 2.09–2.43 Å
P ×4; neighbours 4 O at 1.50–1.60 Å
P ×4; neighbours 4 O at 1.50–1.61 Å
P ×4; neighbours 4 O at 1.51–1.60 Å
P ×4; neighbours 4 O at 1.51–1.61 Å
O ×4; neighbours 1 P at 1.50 Å, 2 Li at 1.87–1.89 Å
O ×4; neighbours 1 P at 1.51 Å, 1 Li at 1.95 Å, 1 V at 2.13 Å
O ×4; neighbours 1 P at 1.52 Å, 2 V at 2.12–2.17 Å
O ×4; neighbours 1 P at 1.51 Å, 1 Li at 2.03 Å, 1 V at 2.09 Å
O ×4; neighbours 2 P at 1.60 Å
O ×4; neighbours 1 P at 1.51 Å, 1 Li at 1.94 Å, 1 V at 2.14 Å
O ×4; neighbours 1 P at 1.54 Å, 2 Li at 1.93–2.41 Å, 1 V at 2.13 Å
O ×4; neighbours 1 P at 1.50 Å, 2 Li at 1.88–1.94 Å
O ×4; neighbours 2 P at 1.60 Å
O ×4; neighbours 1 P at 1.51 Å, 2 Li at 1.95–2.08 Å, 1 V at 2.43 Å
O ×4; neighbours 1 P at 1.54 Å, 2 V at 2.16–2.19 Å, 1 Li at 2.26 Å
O ×4; neighbours 1 P at 1.51 Å, 2 Li at 1.94–2.30 Å, 1 V at 2.12 Å
O ×4; neighbours 1 P at 1.53 Å, 2 Li at 1.95–2.03 Å, 1 V at 2.19 Å
O ×4; neighbours 1 P at 1.53 Å, 2 Li at 1.95–2.15 Å, 1 V at 2.17 Å
Volume 126.6 Å³ per formula unit, formation energy -2988 kJ/mol
+++
-- end --

Back in August 2014, Pedro (Impero’s CTO) and I decided to start using React for building our front-end applications. We initially started using React with FLUX, and finally changing to REDUX after few days testing. I wrote a post related to this subject titled “React, Redux — Predictable state JavaScript apps at Impero” on Impero’s Engineering blog. Feel free to check this out!

What’s next?

Before joining Pikichat, I’m going to travel in East Asia. I’m starting from Japan. I’m going to catch a flight to Tokyo tomorrow morning.
I’ll also keep working, during my free time, on a project I’ve started 8 months ago for fun call Flip, a file transfer desktop and mobile application that lets you transfer small and large files at light speed.

Last words

Working at Impero has been awesome. I highly recommend any creative person to apply for a job there. They’re always looking for talented people. Really don’t hesitate! It’s a really great place to work.
Finally, I want to say a big thank you to Michael, Pedro, Romain, Coris, Karl, Pete, Peter, Bruno, Ellie, Fabio, Adeline, Yosh, Ann-marie, Andres, Ugo, Lindsay and everyone else in the Impero team for your friendship, support and help during two amazing years together.



Jacopo Daeli

I’m a Computer Scientist, Software Engineer and Hacker, passionate about web technologies with a vocation for writing beautiful and clean code.